@Economic_Hitman that one is rare, for me it's more about somehow missing college credits or attending and somehow being absolutely unable to get my ass to a certain class or this one class I really need to finish for my degree, etc.
@coolboymew yeah, walking through endless school hallways to get there in time...
My guess is I keep having the "final exam" dream because my first time in college I got suicidal and dropped out. That year I pretty much skipped all my classes and exams too.
@Economic_Hitman weirdly enough it's not even weird esoteric stuff, I just cannot get myself to go, I keep forgetting, I don't go enough. It's really weird
@Economic_Hitman that's weird because I barely skipped in real life... except english (second language) classes because I ace that shit so hard it was a fucking waste of time
@coolboymew@Economic_Hitman back when I had just finished high school I kept waking up with an accelerated heart rate thinking "OH FUCK I FORGOT ABOUT THE HOMEWORK/THE POSTER/WHATEVER" I would be really desperate for like 5 minutes and then be like "oh right that shit is over" lmao
@ElDeadKennedy@Economic_Hitman really glad my HS barely gave homework. We had a end of year booklet we had to fill to do the exams and I always copied these from friends lmao
@coolboymew@Economic_Hitman and yeah I did really well in English too. The English practice books were hard to get so for the last like 5 or 6 years I didn't even bother to tell my parents I needed those books, I wouldn't even use them if I had them lol. Didn't even take notes or anything, I would just go to the exam without even knowing what it was about
Unrelated to the page above, a table of results:
'''
NaXHg2, X = La, Ce, Pr, Pm, Eu and Gd, space group Fm-3m (No. 225) (computed, from a machine-learned potential, ±5 kJ/mol per atom)

| compound | a (Å) | volume per formula unit (Å³) | X–Hg distance (Å) | formation energy (kJ/mol) |
| --- | --- | --- | --- | --- |
| NaLaHg2 | 7.446 | 103.2 | 3.22 | -183 |
| NaCeHg2 | 7.389 | 100.9 | 3.20 | -173 |
| NaPrHg2 | 7.346 | 99.1 | 3.18 | -176 |
| NaPmHg2 | 7.290 | 96.9 | 3.16 | -171 |
| NaEuHg2 | 7.535 | 106.9 | 3.26 | -165 |
| NaGdHg2 | 7.237 | 94.7 | 3.13 | -163 |

---

NaETl2, E = Ce, Pm, Sm, Eu, Ho, Er and Tm, space group Fm-3m (No. 225) (±0.05 eV/atom)

| compound | a (Å) | E–Tl distance (Å) | formation energy from the elements (eV/atom) |
| --- | --- | --- | --- |
| NaCeTl2 | 7.581 | 3.28 | −0.360 |
| NaPmTl2 | 7.500 | 3.25 | −0.355 |
| NaSmTl2 | 7.500 | 3.25 | −0.351 |
| NaEuTl2 | 7.677 | 3.32 | −0.355 |
| NaHoTl2 | 7.406 | 3.21 | −0.319 |
| NaErTl2 | 7.393 | 3.20 | −0.310 |
| NaTmTl2 | 7.386 | 3.20 | −0.299 |
'''
@ElDeadKennedy@Economic_Hitman yeah the HS english classes were a joke, I was above and beyond everyone else. Scoring 95% without a sweat while sometimes the entire class would fail a test
@coolboymew@ElDeadKennedy French is your 1st language, right? So are you talking about HS English classes to *learn* the English language, or English literature classes, where you read Shakespeare and wrote essays about To Kill A Mockingbird?
@Economic_Hitman@ElDeadKennedy We barely read books in HS either. It mostly was snippets of a lot of texts that were printed out. I remember a lot of Edgar Allan Poe and one of the book we really had to read was Of Mice and Men
@Economic_Hitman@ElDeadKennedy I think a lot of the courses are to the teacher's discretion as long as we're able to write some sort of essay on a certain subject with x skills, errors etc at the end
@coolboymew@ElDeadKennedy ah ok. So did you have French literature clases, with higher expectations since that's your native tongue, and you have to do much more than be able to read and write it, but understand it on a literary level?
@Economic_Hitman@ElDeadKennedy I don't remember, it was just random snippets of texts usually, either in workbooks (made up?) or teacher printed and made
In college we had 4 mandatory French class. One of them was a massive medieval France + authors overview. Basically a quick history course, all the kings, etc. Probably the best French course I've had
Then other courses, more modern french authors, some local ones
@ElDeadKennedy@coolboymew you're from Argentina, right? So learning English as a 2nd lang (ESL) was similar to coolboymew, you didn't get too much into literature or analysis of it, just learning it?
And Spanish was what you studied in that regard instead?
@Economic_Hitman pretty sure mandatory second language classes sucks ass everywhere
Big chances that @ElDeadKennedy ended up in a similar situation to me, having to play English video games, possibly TV shows, eventually the Internet came, English websites and etc. being a big push to learn it
@Economic_Hitman@coolboymew we had some non-translated English books, but we didn't analyze them too deeply. It was mostly to practice reading comprehension
We also had Literature classes, but we would use Spanish (translated or native) books
@Economic_Hitman@coolboymew one particular video that I remember watching a lot as a child is this Resident Evil 4 parody. I didn't know English back then (I think? I guess, I was really small back then) but I would remember the original in-game dialogs (with subtitles) and this would help me understand the video